Sunday, December 27, 2009

Cookies, Cookies We Love Cookies!

Every year my mom makes the best sugar cookies. She always saves a couple so the kids can decorate their own. Porter did a really good job this year, trying to make them look like grandma's.

Aubrey of course ate more frosting then she put on her cookie.

Finished product.
Aubrey's cookie.

Not So Easy, Easy Bake Oven!

A month ago when I had the kids go through catalogs and cut out the toys they wanted on their wish list Porter asked for an Easy Bake Oven. I kept telling him he was to young for an Easy Bake Oven. But he kept talking about it and saying, Mom, I hope I get the Oven." GG Rella came through and Porter got his Easy Bake Oven.
Once we started making the cookies we realized it wasn't so easy. It took almost an hour to bake 6 tiny little cookies. But if you could have seen how proud Porter was of those cookies it was worth it.

Friday, December 25, 2009

Merry Christmas

Aubrey comes down looks at all the stuff under the tree, including her bike and runs straight for the candy.
Nate got a marshmallow gun. He was shooting the marshmallows all over and Aubrey was running around putting them in her mouth. Nothing like a sugar high at 7am.

Porter thinking about which present to go for next.

King of the Hill!

Friday, December 18, 2009

Saturday, December 12, 2009


Santa stopped by the church this morning to meet the kids. I have to say that my children are two of the few who are scared of Santa....and the Little Ceasers Man.....and the Red Robin....Porter finally sat on his lap with a friend. Comfort in numbers.
As you can see Aubrey was not going near him. She did take her candy bag and from a distance told him she wanted a bike. The good news in all this is we won't have to take them to Disneyland anytime soon.

Tuesday, December 8, 2009

Gingerbread House

Each year we let the kids decorate a gingerbread house. Aubrey loves the candy.

This year Porter really got into it.

Sunday, November 1, 2009

Happy Halloween!

The kids cleaning out their pumpkins. Porter liked it Aubrey didn't. She doesn't like her hands being messy.
They liked helping Nate carve the face.

Finished product. Aubrey wanted a scary pumpkin this year.

We had a Halloween party for Porter and Aubrey and their friends. Nate was a Whoopee Cushion.
Aubrey was a witch.

Porter got to pick out his own costume this year. He decided on Buzz Lightyear.

Sunday, October 25, 2009

Kansas City Suprise!

We recently went to Kansas to see my brother, Joleen, and Jackson. My brother had no idea we were coming with my mom and dad, so we got to surprise him. We had alot of fun and did some really great things. We went to a park that had cows, goats, and other fun things for the kids to do. Nate is now an official farmer.
Aubrey milking the cow.

Porter milking the cow.

We bought bottles of milk and the kids were able to feed the baby goats. Porter enjoyed it, Aubrey freaked out.
Jackson feeding the goats.

Once the milk was gone Porter decided to try and ride the goats.

Jackson's 2nd Birthday party.
Jackson, Porter and Aubrey

Unrelated to the article above, numbers from a calculation:
## Crystal structures (calculated, ±0.03 eV per atom)

### CuNb2O6
Space group P2_1/c (No. 14), 36 atoms in the conventional cell
Cell: a = 4.990 Å, b = 14.138 Å, c = 5.747 Å, β = 91.95 °
Nb ×4 at 0.7616 0.1591 0.2947; neighbours 6 O at 1.83–2.25 Å
Nb ×4 at 0.2673 0.1622 0.6528; neighbours 6 O at 1.80–2.24 Å
Cu ×4 at 0.2491 0.0017 0.1567; neighbours 6 O at 1.93–2.35 Å
O ×4 at 0.4364 0.0965 0.3591; neighbours 2 Nb at 1.90–2.13 Å, 1 Cu at 1.99 Å
O ×4 at 0.9254 0.0782 0.0953; neighbours 1 Nb at 1.83 Å, 2 Cu at 1.97–2.01 Å
O ×4 at 0.0977 0.2453 0.3504; neighbours 3 Nb at 1.94–2.24 Å
O ×4 at 0.5997 0.2448 0.5882; neighbours 3 Nb at 1.96–2.25 Å
O ×4 at 0.9469 0.0978 0.5730; neighbours 2 Nb at 1.88–2.02 Å, 1 Cu at 2.33 Å
O ×4 at 0.4404 0.0795 0.8421; neighbours 1 Nb at 1.80 Å, 2 Cu at 1.93–2.35 Å
Volume 101.3 Å³ per formula unit, formation energy -21.66 eV per formula unit

### CuNbP2O8
Space group P2_1/m (No. 11), 24 atoms in the conventional cell
Cell: a = 5.041 Å, b = 6.028 Å, c = 9.674 Å, β = 91.52 °
Nb ×2 at 0.5917 0.7500 0.2763; neighbours 6 O at 1.93–2.03 Å
Cu ×2 at 0.0957 0.2500 0.2157; neighbours 4 O at 1.91–2.32 Å
P ×2 at 0.5810 0.2500 0.4095; neighbours 4 O at 1.49–1.56 Å
P ×2 at 0.1731 0.7500 0.0921; neighbours 4 O at 1.47–1.57 Å
O ×2 at 0.3502 0.7500 0.4329; neighbours 1 P at 1.55 Å, 1 Nb at 1.97 Å
O ×2 at 0.2876 0.2500 0.3896; neighbours 1 P at 1.49 Å, 1 Cu at 1.92 Å
O ×4 at 0.7166 0.0421 0.3471; neighbours 1 P at 1.56 Å, 1 Nb at 1.99 Å
O ×4 at 0.3455 0.9413 0.1573; neighbours 1 P at 1.57 Å, 1 Nb at 2.03 Å, 1 Cu at 2.32 Å
O ×2 at 0.8999 0.7500 0.1622; neighbours 1 P at 1.55 Å, 1 Nb at 1.93 Å
O ×2 at 0.8544 0.2500 0.0595; neighbours 1 P at 1.47 Å, 1 Cu at 1.91 Å
Volume 146.9 Å³ per formula unit, formation energy -27.51 eV per formula unit

### Sr3CuNb2O9
Space group C2/m (No. 12), 30 atoms in the conventional cell
Cell: a = 9.943 Å, b = 5.540 Å, c = 6.946 Å, β = 93.12 °
Sr ×4 at 0.1688 0.0000 0.8277; neighbours 12 O at 2.59–3.06 Å
Sr ×2 at 0.5000 0.0000 0.5000; neighbours 12 O at 2.71–2.99 Å
Nb ×4 at 0.1584 0.0000 0.3190; neighbours 6 O at 1.88–2.07 Å
Cu ×2 at 0.5000 0.0000 0.0000; neighbours 6 O at 1.95–2.28 Å
O ×2 at 0.5000 0.5000 0.5000; neighbours 2 Nb at 2.07 Å, 4 Sr at 2.75–2.77 Å
O ×4 at 0.3045 0.0000 0.1574; neighbours 1 Nb at 1.88 Å, 1 Cu at 2.28 Å, 4 Sr at 2.59–2.99 Å
O ×8 at 0.4345 0.2470 0.8178; neighbours 1 Nb at 1.90 Å, 1 Cu at 1.95 Å, 4 Sr at 2.71–3.06 Å
O ×4 at 0.2500 0.7500 0.5000; neighbours 2 Nb at 2.05 Å, 4 Sr at 2.82–2.85 Å
Volume 191.0 Å³ per formula unit, formation energy -43.64 eV per formula unit

### SrCuNb2O7
Space group C2 (No. 5), 22 atoms in the conventional cell
Cell: a = 5.537 Å, b = 5.539 Å, c = 9.348 Å, β = 106.79 °
Sr ×2 at 0.5000 0.5085 0.0000; neighbours 12 O at 2.64–2.84 Å
Nb ×4 at 0.6091 0.0133 0.2333; neighbours 6 O at 1.89–2.09 Å
Cu ×2 at 0.5000 0.7427 0.5000; neighbours 4 O at 2.02 Å
O ×4 at 0.7200 0.9948 0.4437; neighbours 1 Nb at 1.89 Å, 2 Cu at 2.02 Å
O ×4 at 0.3608 0.7456 0.2165; neighbours 2 Nb at 1.94–2.00 Å, 2 Sr at 2.70–2.81 Å
O ×4 at 0.3503 0.2485 0.2023; neighbours 2 Nb at 1.90–2.06 Å, 2 Sr at 2.64–2.69 Å
O ×2 at 0.5000 0.9955 0.0000; neighbours 2 Nb at 2.09 Å, 4 Sr at 2.70–2.84 Å
Volume 137.2 Å³ per formula unit, formation energy -28.60 eV per formula unit

### Cu3Ti3NbO12
Space group P1 (No. 1), 19 atoms in the conventional cell
Cell: a = 6.353 Å, b = 6.392 Å, c = 6.394 Å, α = 108.67 °, β = 109.87 °, γ = 109.73 °
Ti ×1 at 0.0011 0.4788 0.0071; neighbours 6 O at 1.84–2.07 Å

Sunday, October 11, 2009

Did It Really Snow Already?

Believe it or not we already got our first taste of winter. Porter and Aubrey loved the snow.